Count the lines further down that hold "Volume".

# Relaxed crystal structures (calculated, ±0.03 eV per atom)

Eu2Ta2O7
Space group Cmc2_1 (No. 36), 44 atoms in the conventional cell
Cell: a = 3.950 Å, b = 27.088 Å, c = 5.661 Å
Eu ×4 at 0.5000 0.7867 0.6822; neighbours 7 O at 2.46–3.22 Å
Eu ×4 at 0.0000 0.5534 0.7050; neighbours 12 O at 2.61–2.91 Å
Ta ×4 at 0.5000 0.6599 0.6939; neighbours 6 O at 1.86–2.16 Å
Ta ×4 at 0.5000 0.5551 0.2013; neighbours 6 O at 1.88–2.08 Å
O ×4 at 0.5000 0.5965 0.4764; neighbours 2 Ta at 1.92–2.11 Å, 2 Eu at 2.63 Å
O ×4 at 0.5000 0.7046 0.4454; neighbours 1 Ta at 1.86 Å, 3 Eu at 2.49–2.60 Å
O ×4 at 0.0000 0.6497 0.7026; neighbours 2 Ta at 2.00 Å, 2 Eu at 2.61–3.22 Å
O ×4 at 0.5000 0.6027 0.9587; neighbours 2 Ta at 1.88–2.16 Å, 2 Eu at 2.78 Å
O ×4 at 0.5000 0.7094 0.9240; neighbours 1 Ta at 1.87 Å, 3 Eu at 2.46–2.50 Å
O ×4 at 0.5000 0.5030 0.9414; neighbours 2 Ta at 2.04–2.08 Å, 4 Eu at 2.75–2.91 Å
O ×4 at 0.5000 0.9528 0.7059; neighbours 2 Ta at 1.99 Å, 3 Eu at 2.72–2.84 Å
Volume 151.5 Å³ per formula unit, formation energy −36.76 eV per formula unit

---

Eu3Ta5O15
Space group P4/mbm (No. 127), 46 atoms in the conventional cell
Cell: a = 12.412 Å, c = 3.930 Å
Eu ×4 at 0.1645 0.6645 0.5000; neighbours 9 O at 2.68–3.16 Å
Eu ×2 at 0.0000 0.0000 0.5000; neighbours 12 O at 2.70–2.76 Å
Ta ×8 at 0.0811 0.2099 0.0000; neighbours 6 O at 1.96–2.01 Å
Ta ×2 at 0.5000 0.0000 0.0000; neighbours 6 O at 1.97 Å
O ×4 at 0.7319 0.2319 0.0000; neighbours 2 Ta at 2.01 Å, 2 Eu at 2.68 Å
O ×8 at 0.3410 0.0086 0.0000; neighbours 2 Ta at 1.97 Å, 2 Eu at 2.76 Å
O ×8 at 0.0844 0.2056 0.5000; neighbours 2 Ta at 1.97 Å, 2 Eu at 2.76–3.16 Å
O ×8 at 0.1361 0.0617 0.0000; neighbours 2 Ta at 1.96–1.99 Å, 2 Eu at 2.70 Å
O ×2 at 0.5000 0.0000 0.5000; neighbours 2 Ta at 1.97 Å, 2 Eu at 2.89 Å
Volume 302.7 Å³ per formula unit, formation energy −74.33 eV per formula unit
Same arrangement of atoms: Sr3Ta5O15

---

Eu3TaO7
Space group C222_1 (No. 20), 44 atoms in the conventional cell
Cell: a = 7.451 Å, b = 10.622 Å, c = 7.566 Å
Eu ×8 at 0.2340 0.2334 0.2494; neighbours 7 O at 2.23–2.53 Å
Eu ×4 at 0.5021 0.0000 0.0000; neighbours 8 O at 2.33–2.65 Å
Ta ×4 at 0.0001 0.0000 0.0000; neighbours 6 O at 1.97–2.00 Å
O ×4 at 0.5000 0.8638 0.2500; neighbours 4 Eu at 2.23–2.38 Å
O ×4 at 0.5000 0.5603 0.2500; neighbours 2 Ta at 2.00 Å, 2 Eu at 2.53 Å
O ×8 at 0.8039 0.8764 0.0291; neighbours 1 Ta at 1.98 Å, 3 Eu at 2.31–2.61 Å
O ×4 at 0.5000 0.1285 0.2500; neighbours 4 Eu at 2.27–2.33 Å
O ×8 at 0.8056 0.8760 0.4697; neighbours 1 Ta at 1.97 Å, 3 Eu at 2.31–2.65 Å
Volume 149.7 Å³ per formula unit, formation energy −37.98 eV per formula unit

* * *

Relaxed crystal structures (computed, ±5 kJ/mol per atom)

Sr3Sc2N4
Space group Pnna (No. 52), 36 atoms in the conventional cell
Cell: a = 6.158 Å, b = 10.860 Å, c = 9.770 Å
Sr ×8 at 0.6143 0.6544 0.9158
Sr ×4 at 0.7500 0.0000 0.9026
Sc ×4 at 0.7500 0.0000 0.2348
Sc ×4 at 0.6538 0.7500 0.2500
N ×8 at 0.8743 0.8529 0.1235
N ×8 at 0.5001 0.9050 0.3376
Volume 163.3 Å³ per formula unit, formation energy -1002 kJ/mol

Sr3ScN3
Space group P6_3/m (No. 176), 14 atoms in the conventional cell
Cell: a = 7.912 Å, c = 5.344 Å
Sr ×6 at 0.9319 0.6580 0.2500
Sc ×2 at 0.6667 0.3333 0.7500
N ×6 at 0.9072 0.6088 0.7500
Volume 144.9 Å³ per formula unit, formation energy -530 kJ/mol

ScTaN
Space group P-3m1 (No. 164), 6 atoms in the conventional cell
Cell: a = 3.067 Å, c = 10.279 Å
Sc ×1 at 0.0000 0.0000 0.5000
Sc ×1 at 0.0000 0.0000 0.0000
Ta ×2 at 0.6667 0.3333 0.7549

5